CDS on the SDSR - trading the perfect for the acceptable
General Richards’ speech at the Policy Exchange think tank in central London focused predominantly on the National Security Strategy and the…

General Richards’ speech at the Policy Exchange think tank in central London focused predominantly on the National Security Strategy and the Strategic Defence and Security Review.
He described the National Security Strategy as the guiding document for the analysis and the setting of the strategic context for the Strategic Defence and Security Review.
General Richards said that, based on the National Security Strategy, the SDSR has set us on the path to reform the nation’s defence:
It has embedded importantly the experience of a decade on operations into a plan for the future,” he added.
To understand this you must see the SDSR not as an end state but as part of a process. It is not the final word but a stage in the evolving role of our Armed Forces. It is a waypoint to guide the first stage of transformation.
As part of this, the SDSR recognises the change in a generation of servicemen and women. Officers who were company commanders in Northern Ireland at the time of the last Defence Review in 1998 are now generals with many tours of Iraq and Afghanistan under their belt. Airmen who joined for adventure are now flight sergeants with hours of combat missions and experience of leadership in the most trying conditions.
(numbers from a calculation from elsewhere)
## Geometry of FC[C@H]1CC[C@H](c2ccncc2)CC1, C12H16FN, calculated (gas phase, Å, at the energy minimum)

Rotational constants (GHz): 2.282, 0.276, 0.273

30
FC[C@H]1CC[C@H](c2ccncc2)CC1 C12H16FN
C 2.75 -0.95 3.14
H 1.67 1.22 -0.71
H 2.59 -1.79 1.18
H -2.69 -1.14 -1.04
H -1.60 -0.50 -3.85
H 0.13 1.76 -0.07
C 0.47 -0.35 0.17
F -3.44 0.02 -3.22
C -1.00 -0.76 0.26
C -0.02 0.84 -2.00
C 2.19 -1.07 1.88
H -0.17 1.31 2.29
C -2.08 0.31 -3.29
H -2.04 1.22 -1.38
H 0.52 0.08 -2.59
C -1.49 0.43 -1.91
N 2.32 -0.09 4.07
C -1.63 -0.87 -1.12
H 3.59 -1.58 3.43
C 1.11 -0.26 1.52
C 1.29 0.69 3.73
H 0.95 1.38 4.48
C 0.66 0.64 2.49
C 0.61 0.95 -0.62
H -1.14 -1.67 -1.68
H -1.09 -1.70 0.80
H 1.00 -1.14 -0.39
H -1.54 -0.01 0.84
H -1.98 1.24 -3.85
H 0.08 1.78 -2.54

-----

Calculated positions (Å), relaxed molecules. Atoms in the order of the SMILES, hydrogens last

CC#CCC(=O)O[C@H](C)CCCO

atom,x (Å),y (Å),z (Å)
C1,3.228,-2.407,0.411
C2,2.012,-2.322,-0.391
C3,1.004,-2.222,-1.045
C4,-0.205,-2.121,-1.856
C5,-1.303,-1.235,-1.298
O6,-2.458,-1.357,-1.612
O7,-0.837,-0.300,-0.463
C8,-1.829,0.606,0.102
C9,-2.134,1.703,-0.894
C10,-1.282,1.085,1.436
C11,-0.134,2.091,1.396
C12,1.123,1.608,0.683
O13,1.589,0.368,1.184
H14,3.249,-3.330,0.985
H15,3.275,-1.564,1.099
H16,4.109,-2.379,-0.227
H17,0.039,-1.718,-2.842
H18,-0.652,-3.099,-2.022
H19,-2.726,0.012,0.276
H20,-1.229,2.241,-1.172
H21,-2.588,1.285,-1.789
H22,-2.832,2.413,-0.452
H23,-2.117,1.534,1.977
H24,-0.975,0.209,2.009
H25,-0.460,3.024,0.929
H26,0.129,2.333,2.428
H27,0.954,1.538,-0.393
H28,1.924,2.331,0.844
H29,1.129,-0.323,0.696

OC[C@H]1C[C@H]1/C=C\C(F)F

atom,x (Å),y (Å),z (Å)
O1,1.030,1.332,1.924
C2,0.816,1.926,0.655
C3,-0.507,1.531,0.070
C4,-0.701,1.440,-1.409
C5,-0.650,0.170,-0.596
C6,0.525,-0.708,-0.725
C7,0.635,-1.949,-0.241
C8,-0.430,-2.622,0.564
F9,-0.791,-1.848,1.631
F10,-1.566,-2.815,-0.165
H11,0.813,0.399,1.848
H12,0.853,3.003,0.818
H13,1.625,1.672,-0.037
H14,-1.364,1.831,0.656
H15,0.157,1.646,-2.035
H16,-1.650,1.739,-1.825
H17,-1.589,-0.329,-0.414
H18,1.378,-0.308,-1.263
H19,1.539,-2.519,-0.404
H20,-0.123,-3.590,0.953

c1ccc(C[C@H]2CCN2)cc1

atom,x (Å),y (Å),z (Å)
C1,-2.090,2.867,-0.053
C2,-1.466,2.385,1.093
C3,-0.387,1.514,0.989
C4,0.086,1.112,-0.262
C5,1.213,0.123,-0.367
C6,0.700,-1.303,-0.293
C7,1.702,-2.466,-0.172
C8,0.718,-3.056,0.853
N9,0.144,-1.700,1.023
C10,-0.548,1.600,-1.404
C11,-1.628,2.471,-1.304
H12,-2.926,3.547,0.028
H13,-1.817,2.690,2.069
H14,0.094,1.133,1.880
H15,1.923,0.270,0.447
H16,1.745,0.260,-1.312
H17,-0.004,-1.485,-1.114
H18,1.915,-3.045,-1.065
H19,2.630,-2.142,0.295
H20,1.126,-3.491,1.764
H21,0.032,-3.767,0.387
H22,-0.864,-1.659,1.093
H23,-0.190,1.300,-2.381
H24,-2.104,2.845,-2.199

O=C(S)CCl

atom,x (Å),y (Å),z (Å)
O1,-0.115,-0.760,-1.527
C2,-0.084,-0.036,-0.566
S3,-0.384,1.709,-0.629
C4,0.231,-0.628,0.796
Cl5,0.245,0.535,2.131
H6,-0.585,1.663,-1.952
H7,-0.517,-1.387,1.010
H8,1.209,-1.097,0.738

C=C(C)C(=C=O)CC(C)=O

atom,x (Å),y (Å),z (Å)
C1,0.472,0.927,1.662
C2,1.025,0.636,0.477
C3,2.505,0.434,0.318
C4,0.205,0.498,-0.729
C5,0.779,0.209,-1.885
O6,1.265,-0.047,-2.911
C7,-1.293,0.666,-0.701
C8,-2.020,-0.399,0.115
C9,-1.569,-1.823,-0.051
O10,-2.935,-0.088,0.843
H11,-0.590,1.078,1.787
H12,1.093,1.022,2.541
H13,2.723,-0.557,-0.084
H14,2.924,1.167,-0.374
H15,3.013,0.535,1.273
H16,-1.695,0.608,-1.716
H17,-1.567,1.640,-0.296
H18,-0.591,-1.944,0.416
H19,-2.285,-2.487,0.424
H20,-1.457,-2.074,-1.106

CP(C)/C=C\S(C)(=O)=O

atom,x (Å),y (Å),z (Å)
C1,0.341,0.976,2.617
P2,0.651,0.117,1.022
Since that last review in 1998 the UK Armed Forces have undertaken over a hundred operations and paid a heavy price. More than 560 of our comrades-in-arms have been killed.
These operations have seen new equipment, new people and new doctrine all play their part in the changing character of conflict and have moulded the forces that we now seek to transform.
So change is ever present in the military field. The General said:
The National Security Strategy and the SDSR have given us the opportunity to place that change in its proper strategic context, helping to ensure that transformation is objectively directed rather than simply imposed by events. The Government’s pledge to hold regular reviews recognises this continuing evolution.
But the SDSR does not stand alone, he said, it must be seen in the context of the threats facing our country, and the national finances:
The decisions taken in the SDSR have rightly been taken on the basis of the excellent analysis done by the National Security Strategy which looks beyond the immediate five years at the range of risks the nation faces,” General Richards said.
The National Security Strategy [NSS] has not been given as much prominence as the SDSR and it should be given more. It is an impressive piece of work by a mixed team of officials, both civilian and military, from several departments. The NSS shapes the debate, identifies the issues and gives us the direction of travel.
General Richards said that the strategy lists threats and it is worth remembering the most pressing:
They range from international terrorism, nuclear proliferation, sabotage, espionage, dissident Northern Ireland groups, through natural hazards and cyber attack to the economic situation,” he said.
Given this complex underpinning, the strategic context if you will, the choices we make must accommodate a wide spectrum of threats. That is why our so-called adaptable posture is the right one. And finance is clearly part of the strategic context.
General Richards said that the financial security of the nation must be a primary consideration of any review:
If you need an example of a government failing to get this formula right, pause to recall the fate of the Soviet Union. Moscow’s attempt to match US defence spending contributed to a bankrupt state which led to its collapse.
A plan is not a plan if it doesn’t take into account the resources available. This SDSR has been no different and builds on the reality of the position in which we find ourselves.
That of course has required us to make judgements that trade the perfect for the acceptable. The review prioritises on the basis of our assessment of risk. It ensures we never fall into the trap of gambling.
General Richards said that difficult decisions are a fundamental element of command and in that context he addressed two of the decisions that attracted some comment.
Firstly the decision to continue with the purchase of the new super carriers. And secondly the decision to decommission the Harrier fleet and retain the Tornados:
The case for carriers was not supported by everyone,” he said. “Some argued that they were no longer necessary; that the range of modern jets, extended by a fleet of tanker aircraft, and our basing agreements mean they are part of yesterday’s arsenal. I don’t agree.
Whilst I consider it an acceptable risk to be without carrier strike for the next decade, I do not think, and did not during the SDSR debate think, it prudent to assume a future that discounts ever requiring them again.
The gap in carrier-based aircraft does not diminish our ability to defend the Falkland Islands. The situation in the South Atlantic is very different to that of 1982. Our strategy is based on deterrence and defence, i.e. for once learning the lessons of 1982. So today our defences are much greater with a capable sea, ground and air presence.
Furthermore the government in Buenos Aires is now a democracy, not a military dictatorship, based on the rule of law and tied into a network of alliances, both regional and international. The Argentine foreign minister emphasised in an interview this month that they would seek to take the islands through peaceful means.
Once all this was understood and agreed, and given that our finances required us to remove a complete fast jet type, the issue of whether Harrier or Tornado [should go] could be based on current and anticipated operational need. In this, the choice was made for us some time ago.
When the decision was taken in 2009 to reduce the Harrier fleet to 32 aircraft it became impossible to sustain operations in Afghanistan, and maintain an adequate contingent capability for the unexpected, with just the Harrier.
The short delay to the first carrier, to allow it to be fitted with ‘cats and traps’, means that when it comes into service in 2019 it will be equipped with the hugely capable carrier variant of Joint Strike Fighter. That will mean we will have greater flexibility over their 50 years’ lifespan and will ensure we are prepared for a less predictable future.
General Richards said that for other types of equipment similar decisions have had to be taken; numbers of tanks and artillery will be cut, numbers of personnel reduced and ships paid off:
To be clear,” he said. “That does not mean that equipment that was once the backbone of our Navy, Army and Air Force is now useless.
It is all a question of scale and context. And because we have prioritised against identified risks but not foregone any major capability, we retain the flexibility to evolve and grow back that which a changing strategic environment suggests wise in the future.
Concluding, General Richards said:
We cannot prepare for everything. We cannot be instantly ready for every eventuality. But we can be prepared, in close concert with allies, for the most likely contingencies and structured and equipped to deal with the greatest threats.
We must prioritise for today’s operations. It is no good being ready for tomorrow if that risks losing today. All this is balanced to ensure we can fulfil our standing commitments to the people of the United Kingdom in guaranteeing the protection of our air and sea space.
See Related Links to read General Richards’ speech in full.